UK government is pushing ahead with extreme US trade deal with no mandate
Date: 8 August 2019
Campaigns: Trade
Liz Truss to address extreme free market think tank in Washington DC today
[a data listing, not part of this article]
____________
Computed positions (Å) and forces (kcal/mol/Å, ±0.2), distorted molecules. Atoms in the order of the SMILES, hydrogens last

# CS[C@@H](CCl)c1ccccc1

Energy above the relaxed shape: 271.9 kcal/mol

atom x y z Fx Fy Fz
C1 -1.216 2.393 -0.909 595.0 340.4 274.2
S2 0.139 1.695 -1.665 57.7 15.6 -63.8
C3 -0.003 -0.159 -1.441 100.5 105.0 -61.7
C4 1.241 -0.635 -2.276 -140.3 -82.7 116.0
Cl5 1.076 -2.381 -2.274 3.6 -26.1 -11.6
C6 -0.086 -0.248 -0.081 255.4 37.0 40.1
C7 1.340 -0.041 0.763 -374.7 -224.3 154.4
C8 1.086 -0.366 2.153 69.1 3.0 -47.9
C9 -0.012 -1.159 2.754 59.7 97.2 -278.4
C10 -1.047 -1.299 1.940 -48.0 -62.5 -48.4
C11 -0.915 -0.975 0.459 -246.6 -129.2 129.1
H12 -0.968 2.189 0.283 -24.9 -1.8 -53.1
H13 -1.092 3.616 -0.621 -15.0 -75.2 -47.0
H14 -1.897 2.056 -1.048 -598.3 -264.5 -132.5
H15 -0.850 -0.286 -1.886 -114.7 -41.5 -66.1
H16 1.936 -0.472 -1.630 120.8 34.7 64.2
H17 1.183 -0.281 -3.157 6.3 59.4 -139.8
H18 1.947 0.521 0.495 234.9 205.2 -101.5
H19 2.007 -0.109 2.727 -24.4 -8.2 5.2
H20 -0.028 -1.218 3.644 -3.9 -35.4 267.2
H21 -1.893 -2.005 2.328 26.6 40.3 -25.9
H22 -1.936 -1.277 -0.129 61.2 13.6 27.2

# CC(=O)OCC(=N)c1ccc(C)cc1

Energy above the relaxed shape: 233.3 kcal/mol

atom x y z Fx Fy Fz
C1 -0.758 -5.231 -0.131 -0.6 -132.5 -124.2
C2 -0.445 -3.878 -0.735 51.5 -282.8 -334.7
O3 -0.026 -3.703 -1.985 -44.9 4.7 135.8
O4 -0.595 -3.258 0.203 10.2 333.0 180.8
C5 -0.207 -1.805 -0.391 21.7 8.7 184.2
C6 -0.230 -0.829 0.844 -23.8 102.8 -138.7
N7 -0.856 -0.905 1.876 -41.3 -174.0 100.6
C8 -0.259 0.676 0.475 141.5 -18.1 -49.1
C9 0.367 1.027 -0.761 -33.9 113.7 18.0
C10 0.510 2.664 -1.049 30.5 -130.2 9.5
C11 0.589 3.468 0.023 -64.4 -35.9 9.3
C12 0.799 4.917 -0.252 52.7 -120.3 -36.8
C13 0.013 2.865 1.294 85.3 177.2 -101.5
C14 -0.055 1.653 1.582 -113.9 -166.2 38.6
H15 0.117 -5.629 0.345 15.0 -3.4 -0.4
H16 -1.151 -6.213 -0.993 34.4 73.0 53.4
H17 -1.509 -5.313 0.566 -42.3 16.6 35.3
H18 -0.886 -1.505 -1.024 -85.8 23.5 -75.0
H19 0.727 -1.606 -0.712 74.7 -26.9 -39.5
H20 -0.911 -2.063 1.762 -21.4 66.1 52.5
H21 0.729 0.452 -1.615 -16.0 -8.1 10.6
H22 0.908 2.882 -2.038 -6.7 6.4 2.9
H23 0.066 5.440 0.032 -120.7 99.6 65.3
H24 1.718 5.182 0.038 73.9 35.9 37.3
H25 0.801 4.981 -1.281 2.7 7.2 -54.0
H26 -0.089 3.619 1.969 -9.4 39.0 55.5
H27 -0.596 1.466 2.583 30.8 -8.9 -35.7

# O=C(O)[C@@H](CF)c1ccccc1

Energy above the relaxed shape: 41.6 kcal/mol

atom x y z Fx Fy Fz
O1 -1.300 0.300 -2.593 -11.8 -99.2 122.1
C2 -1.441 -0.555 -1.549 -17.4 123.0 -164.9
O3 -2.641 -0.898 -1.159 -10.2 -20.4 21.5
C4 -0.338 -1.120 -0.827 40.7 10.9 64.0
C5 0.867 -1.447 -1.709 -33.3 122.2 -42.5
F6 0.514 -2.363 -2.611 0.5 -35.8 -16.5
C7 0.060 -0.075 0.339 -5.6 18.7 -70.5
C8 0.299 1.282 -0.036 7.8 -43.2 82.8
C9 0.700 2.166 1.002 -5.3 51.3 -109.3
C10 0.830 1.722 2.238 17.6 24.4 99.8
C11 0.540 0.412 2.589 26.3 24.3 38.2
C12 0.187 -0.472 1.652 -12.8 -48.0 -25.5
H13 -3.344 -0.569 -1.730 10.3 9.8 -5.7
H14 -0.679 -1.998 -0.282 0.2 -5.9 -4.1
H15 1.678 -1.672 -1.107 38.5 -23.8 20.3
H16 1.124 -0.418 -2.355 -11.8 -58.8 42.0
H17 0.233 1.566 -1.017 -6.7 17.0 -50.7
H18 0.928 3.250 0.694 -8.0 -41.7 17.0
H19 1.171 2.451 3.041 -11.0 -26.0 -23.8
H20 0.747 0.081 3.591 -4.8 0.0 5.9
H21 0.060 -1.518 1.907 -3.4 1.1 -0.1

# CC(=O)C/C=C/C=C\C=C/c1ccc(Cl)cc1

Energy above the relaxed shape: 12.0 kcal/mol

atom x y z Fx Fy Fz
C1 -0.283 -3.008 -4.144 -3.8 12.5 -10.1
C2 -1.108 -3.967 -3.330 46.4 14.1 14.3
O3 -2.062 -4.510 -3.770 -44.4 -23.5 -15.1
C4 -0.621 -4.216 -1.897 -37.3 76.3 -10.6
____________
Campaign group Global Justice Now has accused Boris Johnson’s government of pushing ahead with an extreme US trade deal without a mandate from the public or parliament.
This week both Foreign Secretary Dominic Raab and Trade Secretary Liz Truss have been in Washington DC to talk trade with US officials. Both ministers are well known opponents of the sort of regulations and protections that would be threatened by a US trade deal. Liz Truss will speak at a meeting of the extreme free market Heritage Foundation today, and has previously held meetings with several free market think tanks to discuss US-style deregulation.
Last year, the Heritage Foundation co-developed a ‘model free trade deal’ which would, if implemented, completely restructure the British economy. Proposals include:
- Zero restrictions on cross-border data flow, threatening to hand huge powers to Amazon, Google and Facebook.
- Zero restrictions on foreign direct investment in the economy making it harder for post Brexit Britain to control or tax the activities of big business.
- Strict prohibitions against the use of ‘nontariff barriers’, which would set off a ‘race to the bottom’ in standards and consumer protections, preventing post-Brexit Britain from being able to stop the import of industrially farmed food like chlorine chicken.
- Lock-in liberalisation of all services ensuring the continued liberalisation of our NHS.
Nick Dearden, Director of Global Justice Now, said:
“As the government snubs European leaders, so they fall over themselves to get to Washington DC to talk trade with Trump’s officials. That’s because these ministers are committed to an extreme big business agenda which would see Britain cut rights and protections after Brexit, and they know a trade deal with the US can help push those plans forward. Today Trade Secretary Liz Truss is speaking to her friends at the hard-right Heritage Foundation. This is one of the groups that dreamt up a ‘model US-UK trade deal’ which would lay waste to huge swathes of our economy, including farming, and would undermine our public services.
“Even more worrying, this extreme trade agenda is being carried out by a government which has no mandate from parliament or the public. MPs still don’t have the ability to stop or properly scrutinise the government’s negotiations. The public are not allowed to see any details of these talks – even though we are told there are over 100 officials sometimes in the room. This is frighteningly undemocratic, and no wonder, because whenever the public are asked for their opinion about the detail of these trade deals, they are deeply hostile to them.”
Photo: Liz Truss meets US trade representative Robert Lighthizer in Washington. Credit: Department for International Trade